== Exercise ==
One line further down contains "2.34–2.40". Quote it in full.

== Given ==
____________
Crystal structure (computed, from a machine-learned potential, ±3 kJ/mol per atom)

### BaCuYS3
Space group Cmcm (No. 63), 24 atoms in the conventional cell
Cell: a = 3.994 Å, b = 13.380 Å, c = 10.141 Å
Ba ×4 at 0.5000 0.2448 0.2500; neighbours 8 S at 3.10–3.49 Å
Y ×4 at 0.0000 0.0000 0.5000; neighbours 6 S at 2.69–2.75 Å
Cu ×4 at 0.0000 0.4675 0.2500; neighbours 4 S at 2.34–2.40 Å
S ×8 at 0.0000 0.3669 0.4389; neighbours 1 Cu at 2.34 Å, 2 Y at 2.75 Å, 3 Ba at 3.21–3.49 Å
S ×4 at 0.0000 0.0671 0.2500; neighbours 2 Cu at 2.40 Å, 2 Y at 2.69 Å, 2 Ba at 3.10 Å
Volume 135.5 Å³ per formula unit, formation energy -1180 kJ/mol
____________

== Solution ==
Cu ×4 at 0.0000 0.4675 0.2500; neighbours 4 S at 2.34–2.40 Å